Data:
____________
Crystal structures (computed, machine-learned potential, ±5 kJ/mol per atom)

### SrCaMnTiO6
Space group P1 (No. 1), 40 atoms in the conventional cell
Cell: a = 7.597 Å, b = 7.605 Å, c = 7.611 Å, α = 90.07 °, β = 90.04 °, γ = 90.02 °
Sr ×1 at 0.2473 0.2472 0.2377; neighbours 12 O at 2.51–3.09 Å
Sr ×1 at 0.2483 0.2473 0.7421; neighbours 12 O at 2.52–3.04 Å
Sr ×1 at 0.2466 0.7526 0.7546; neighbours 12 O at 2.50–2.99 Å
Sr ×1 at 0.7521 0.7522 0.2586; neighbours 12 O at 2.52–3.04 Å
Ca ×1 at 0.7536 0.2465 0.2389; neighbours 11 O at 2.40–3.07 Å
Ca ×1 at 0.7566 0.2453 0.7516; neighbours 12 O at 2.37–2.97 Å
Ca ×1 at 0.2459 0.7529 0.2494; neighbours 12 O at 2.37–3.03 Å
Ca ×1 at 0.7530 0.7549 0.7686; neighbours 12 O at 2.43–3.14 Å
Ti ×1 at 0.5037 0.9990 0.5012; neighbours 6 O at 1.92–1.98 Å
Ti ×1 at 0.9970 0.4989 0.5012; neighbours 6 O at 1.91–1.97 Å
Ti ×1 at 0.5025 0.4992 0.9993; neighbours 6 O at 1.90–1.98 Å
Ti ×1 at 0.5027 0.5001 0.5000; neighbours 6 O at 1.93–1.95 Å
Mn ×1 at 0.9989 0.9996 0.0009; neighbours 6 O at 1.90 Å
Mn ×1 at 0.9987 0.9986 0.5001; neighbours 6 O at 1.88–1.93 Å
Mn ×1 at 0.5025 0.0004 0.0007; neighbours 6 O at 1.88–1.95 Å
Mn ×1 at 0.9989 0.4990 0.0003; neighbours 6 O at 1.88–1.93 Å
O ×1 at 0.0221 0.2493 0.9843; neighbours 2 Mn at 1.91 Å, 2 Sr at 2.52–2.58 Å, 2 Ca at 2.68–2.81 Å
O ×1 at 0.9619 0.2463 0.5136; neighbours 1 Mn at 1.91 Å, 1 Ti at 1.94 Å, 2 Ca at 2.39–2.62 Å, 2 Sr at 2.78–3.02 Å
O ×1 at 0.4786 0.2460 0.9798; neighbours 1 Mn at 1.88 Å, 1 Ti at 1.94 Å, 2 Sr at 2.52–2.64 Å, 2 Ca at 2.73–2.87 Å
O ×1 at 0.5364 0.2494 0.5235; neighbours 2 Ti at 1.93 Å, 2 Ca at 2.41–2.72 Å, 2 Sr at 2.75–3.09 Å
O ×1 at 0.9706 0.7510 0.0092; neighbours 2 Mn at 1.90–1.93 Å, 2 Ca at 2.47–2.78 Å, 2 Sr at 2.52–2.86 Å
O ×1 at 0.0340 0.7547 0.4780; neighbours 1 Mn at 1.88 Å, 1 Ti at 1.97 Å, 2 Ca at 2.37–3.08 Å, 2 Sr at 2.65–2.72 Å
O ×1 at 0.5244 0.7542 0.0173; neighbours 1 Mn at 1.88 Å, 1 Ti at 1.95 Å, 2 Sr at 2.52–2.91 Å, 2 Ca at 2.57–2.76 Å
O ×1 at 0.4667 0.7510 0.4700; neighbours 2 Ti at 1.92–1.94 Å, 2 Ca at 2.37–3.14 Å, 2 Sr at 2.70–2.74 Å
O ×1 at 0.2481 0.9721 0.0262; neighbours 2 Mn at 1.91–1.95 Å, 1 Ca at 2.38 Å, 3 Sr at 2.64–3.01 Å
O ×1 at 0.2457 0.0294 0.4845; neighbours 1 Mn at 1.89 Å, 1 Ti at 1.98 Å, 3 Sr at 2.51–2.94 Å, 1 Ca at 2.76 Å
O ×1 at 0.7499 0.0286 0.9749; neighbours 2 Mn at 1.90 Å, 3 Ca at 2.37–2.61 Å, 1 Sr at 3.02 Å
O ×1 at 0.7540 0.9619 0.5239; neighbours 1 Mn at 1.89 Å, 1 Ti at 1.93 Å, 3 Ca at 2.44–3.07 Å, 1 Sr at 2.57 Å
O ×1 at 0.2456 0.5250 0.0306; neighbours 1 Mn at 1.90 Å, 1 Ti at 1.98 Å, 1 Ca at 2.40 Å, 3 Sr at 2.64–3.04 Å
O ×1 at 0.2490 0.4715 0.4790; neighbours 2 Ti at 1.93 Å, 3 Sr at 2.51–2.99 Å, 1 Ca at 2.76 Å
O ×1 at 0.7543 0.4764 0.9692; neighbours 1 Mn at 1.88 Å, 1 Ti at 1.93 Å, 3 Ca at 2.41–2.70 Å, 1 Sr at 3.04 Å
O ×1 at 0.7508 0.5416 0.5312; neighbours 2 Ti at 1.91 Å, 2 Ca at 2.43–2.81 Å, 1 Sr at 2.62 Å
O ×1 at 0.9728 0.0194 0.2488; neighbours 2 Mn at 1.90–1.93 Å, 2 Ca at 2.40–2.90 Å, 2 Sr at 2.64–2.71 Å
O ×1 at 0.0149 0.9867 0.7503; neighbours 2 Mn at 1.91 Å, 2 Sr at 2.50–2.66 Å, 2 Ca at 2.66–2.78 Å
O ×1 at 0.5243 0.0254 0.2460; neighbours 1 Mn at 1.88 Å, 1 Ti at 1.96 Å, 2 Ca at 2.42–2.96 Å, 2 Sr at 2.70 Å
O ×1 at 0.4861 0.9790 0.7541; neighbours 1 Mn at 1.89 Å, 1 Ti at 1.94 Å, 2 Sr at 2.50–2.73 Å, 2 Ca at 2.65–2.88 Å
O ×1 at 0.9694 0.4830 0.2458; neighbours 1 Mn at 1.89 Å, 1 Ti at 1.96 Å, 2 Ca at 2.43–2.94 Å, 2 Sr at 2.63–2.77 Å
____________

Task:
Give each line before this that contains "cell".

Answer:
Space group P1 (No. 1), 40 atoms in the conventional cell